Copy the lines below exactly.

<<<
## Mixtures of solids and their lowest-energy products at 0 K (computed, machine-learned potential)

Er2S3 + Ag2S = 2 AgErS2   -0.20 ± 0.18 eV
FeF3 + AsF5: no products of lower energy found
PdCl2 + FeCl3: no products of lower energy found
Cr2S3 + 2 Tb = 2 Cr + Tb2S3   -7.39 ± 0.2 eV
YI3 + NiI2: no products of lower energy found
2 CuSe + GeSe2 = Se + Cu2GeSe3   -0.30 ± 0.3 eV
EuBr2 + RbBr: no products of lower energy found
EuS + Ca: no products of lower energy found

* * *

GeS2 + Al2S3: no products of lower energy found
CeI3 + Co: no products of lower energy found
2 Tl2O3 + 3 Th -> 4 Tl + 3 ThO2   -689 ± 6 kcal/mol
CaSe + Np2Se5: no products of lower energy found
WO3 + Tm2O3 -> Tm2WO6   -30 ± 3 kcal/mol
3 Tc2O7 + 14 Lu -> 6 Tc + 7 Lu2O3   -2448 ± 18 kcal/mol
LuCl3 + TcCl4: no products of lower energy found
SiCl4 + Pa -> Si + PaCl4   -85 ± 3 kcal/mol
PuO2 + B2O3: no products of lower energy found
Tm2S3 + 3 Ba -> 2 Tm + 3 BaS   -67 ± 6 kcal/mol

* * *

TaF5 + Mo: no products of lower energy found
PbF4 + Ni → NiF2 + PbF2   -103 ± 3 kcal/mol
TiSe2 + La2Se3: no products of lower energy found

* * *

Tl2Te + Ga2Te3 ⟶ 2 TlGaTe2
Formation energies (kcal/mol): Tl2Te -17; Ga2Te3 -47; TlGaTe2 -39.
ΔE = 2×(-39) − 1×(-17) − 1×(-47) = -14 ± 6 kcal/mol

22 PdSe + 11 W ⟶ 4 Pd4Se + 2 WPd3 + 9 WSe2
Formation energies (kcal/mol): PdSe -17.9; W 0.0; Pd4Se -22.5; WPd3 -6.2; WSe2 -44.0.
ΔE = 4×(-22.5) + 2×(-6.2) + 9×(-44.0) − 22×(-17.9) − 11×(0.0) ≈ -105 ± 40 kcal/mol

Ta2O5 + Ag: no products of lower energy found

BN + Ga: no products of lower energy found

PmCl3 + PCl3: no products of lower energy found

PtO2 + SiO2: no products of lower energy found
>>>

## Mixtures of solids and their lowest-energy products at 0 K (computed, machine-learned potential)

Er2S3 + Ag2S = 2 AgErS2   -0.20 ± 0.18 eV
FeF3 + AsF5: no products of lower energy found
PdCl2 + FeCl3: no products of lower energy found
Cr2S3 + 2 Tb = 2 Cr + Tb2S3   -7.39 ± 0.2 eV
YI3 + NiI2: no products of lower energy found
2 CuSe + GeSe2 = Se + Cu2GeSe3   -0.30 ± 0.3 eV
EuBr2 + RbBr: no products of lower energy found
EuS + Ca: no products of lower energy found

* * *

GeS2 + Al2S3: no products of lower energy found
CeI3 + Co: no products of lower energy found
2 Tl2O3 + 3 Th -> 4 Tl + 3 ThO2   -689 ± 6 kcal/mol
CaSe + Np2Se5: no products of lower energy found
WO3 + Tm2O3 -> Tm2WO6   -30 ± 3 kcal/mol
3 Tc2O7 + 14 Lu -> 6 Tc + 7 Lu2O3   -2448 ± 18 kcal/mol
LuCl3 + TcCl4: no products of lower energy found
SiCl4 + Pa -> Si + PaCl4   -85 ± 3 kcal/mol
PuO2 + B2O3: no products of lower energy found
Tm2S3 + 3 Ba -> 2 Tm + 3 BaS   -67 ± 6 kcal/mol

* * *

TaF5 + Mo: no products of lower energy found
PbF4 + Ni → NiF2 + PbF2   -103 ± 3 kcal/mol
TiSe2 + La2Se3: no products of lower energy found

* * *

Tl2Te + Ga2Te3 ⟶ 2 TlGaTe2
Formation energies (kcal/mol): Tl2Te -17; Ga2Te3 -47; TlGaTe2 -39.
ΔE = 2×(-39) − 1×(-17) − 1×(-47) = -14 ± 6 kcal/mol

22 PdSe + 11 W ⟶ 4 Pd4Se + 2 WPd3 + 9 WSe2
Formation energies (kcal/mol): PdSe -17.9; W 0.0; Pd4Se -22.5; WPd3 -6.2; WSe2 -44.0.
ΔE = 4×(-22.5) + 2×(-6.2) + 9×(-44.0) − 22×(-17.9) − 11×(0.0) ≈ -105 ± 40 kcal/mol

Ta2O5 + Ag: no products of lower energy found

BN + Ga: no products of lower energy found

PmCl3 + PCl3: no products of lower energy found

PtO2 + SiO2: no products of lower energy found